At 611 Supreme in Seattle, authentic French crepes are filled with either savory or sweet fillings. In this recipe, a buckwheat crepe is filled with mushrooms,...
Another of my daughter's tasty recipes. These bread cases are meant to have the edges uneven, corners sticking up, but they can be cut off at patty tin...
You all know the sweet bakery Napoleons, layered with custard and laced with chocolate. This savory version uses frozen puff pastry, baked and split; then...
This is in my top five favorite meals of all time. This is the meal I would serve if a French chef was coming to dinner. A very flavorful main dish that...
This recipe comes from the Party Skewers section of The New Polish Cuisine by Chef Michael J. Baruch. I enjoy the ingredients for this recipe by themselves...
Fishermen who land a "northern" harvest a fish of exceptional flavor and texture. From the Mississippi Valley chapter of the United States Regional Cookbook,...
Now you can have your quiche and eat it to. :) This healthier version is from the Jan/Feb 2010 Weight Watchers magazine. Yummy quiche containing cottage...
Easy, slow cooked with a savory crust. The dark stout gives this great flavor. Comfort food at it's best. Now I just used crescent rolls for the top of...
These are more like small thin pancakes than a real crepe. They make a tasty breakfast meal and are wonderful when topped with hot fresh blueberry sauce...
A vegan burrito recipe that is filling, hearty, flavorful and every kind of delicious! Stuffed with black beans and corn, rice, vegan sour cream and guacamole,...
This was originally posted by my cyber-friend Moxie; I was lucky enough to rescue it during a recent recipe 'adoption' drive. Her original intro read:...
Unrelated to the piece above, simulation data:
=====
## Crystal structures (computed, ±1.2 kcal/mol per atom)

SmPdGe
Space group Pnma (No. 62), 36 atoms in the conventional cell
Cell: a = 21.208 Å, b = 4.413 Å, c = 7.565 Å
Sm ×4 at 0.8332 0.7500 0.7118; neighbours 6 Pd at 3.01–3.13 Å, 6 Ge at 3.15–3.23 Å, 8 Sm at 3.59–4.93 Å
Sm ×4 at 0.6664 0.7500 0.7940; neighbours 6 Ge at 3.02–3.12 Å, 6 Pd at 3.16–3.23 Å, 8 Sm at 3.56–4.93 Å
Sm ×4 at 0.5012 0.7500 0.7133; neighbours 6 Pd at 2.96–3.16 Å, 6 Ge at 3.06–3.22 Å, 8 Sm at 3.56–4.87 Å
Ge ×4 at 0.5703 0.7500 0.0901; neighbours 4 Pd at 2.55–2.85 Å, 6 Sm at 3.03–3.21 Å
Ge ×4 at 0.7688 0.7500 0.0892; neighbours 3 Pd at 2.56–2.59 Å, 1 Ge at 2.73 Å, 6 Sm at 3.03–3.23 Å
Ge ×4 at 0.8975 0.7500 0.0893; neighbours 3 Pd at 2.55–2.62 Å, 1 Ge at 2.73 Å, 6 Sm at 3.02–3.22 Å
Pd ×4 at 0.7370 0.7500 0.4197; neighbours 3 Ge at 2.56–2.59 Å, 6 Sm at 3.01–3.20 Å, 1 Pd at 3.04 Å
Pd ×4 at 0.9358 0.7500 0.4179; neighbours 4 Ge at 2.57–2.85 Å, 6 Sm at 3.01–3.23 Å
Pd ×4 at 0.5938 0.7500 0.4212; neighbours 3 Ge at 2.55 Å, 6 Sm at 2.96–3.21 Å, 1 Pd at 3.04 Å
Volume 59.0 Å³ per formula unit, formation energy -74 kcal/mol

---

SmPdGe
Space group C2/m (No. 12), 12 atoms in the conventional cell
Cell: a = 10.347 Å, b = 4.374 Å, c = 7.115 Å, β = 132.29 °
Sm ×4 at 0.9527 0.5000 0.6918; neighbours 6 Pd at 3.04–3.21 Å, 6 Ge at 3.07–3.26 Å, 6 Sm at 3.47–4.37 Å
Ge ×4 at 0.6592 0.5000 0.1007; neighbours 3 Pd at 2.52–2.76 Å, 1 Ge at 2.56 Å, 6 Sm at 3.07–3.26 Å
Pd ×4 at 0.8215 0.0000 0.2672; neighbours 3 Ge at 2.52–2.76 Å, 1 Pd at 2.86 Å, 6 Sm at 3.04–3.21 Å
Volume 59.6 Å³ per formula unit, formation energy -67 kcal/mol
=====
Learn how to make healthy cauliflower rice with peas in no time. This super easy side recipe is a great substitute for rice and the perfect way to sneak...
I enjoy making salads during the summer that I keep on hand to make meals easier. I love pasta salads, especially ones using orzo. This one was inspired...
This is a very simple yet elegant dinner when served with some steamed broccoli, small wedges of baked squash, a tossed salad and french bread. the sauce...
The most delicious vegan tofu burger you've ever tasted. Baked and marinated to perfection, topped with the richest creamiest mushroom sauce that will...
I sort of popularized meat rubs in my neighborhood, once my friends and family tried the results. I used to throw together a rub just randomly as I needed...
This is a robust and delicious hot beef and cheese dip made with cream cheese, dried beef, and green onions all mixed together and stuffed into a round...
This is the easiest salmon you'll ever make. The mayo binds the flavors to the fish and creates a very flavorful crust. Light mayo works just fine for...
I kinda just fudged this one together one night by combining a few recipes that I had made before. My fiance loved it but I thought it might be lacking...
Learned this blend a long time ago in N. Carolina, and finally got around to getting it on paper. Absolutely GREAT on ribs of any type... babyback, country...
____________
## Crystal structures of Ba6MgIr6O18 (computed, from a machine-learned potential, ±20 kJ/mol)

a) P-1, 424.1 Å³ per formula unit, relative energy 0.0 kJ/mol
   Ba: 10 to 12 O at 2.63–3.30 Å
   Mg: 6 O at 2.01–2.14 Å
   Ir: 4 to 6 O at 1.94–2.09 Å, 0 to 1 Ir at 2.53 Å
   O: 0 to 1 Mg at 2.01–2.14 Å, 1 to 2 Ir at 1.94–2.09 Å, 3 to 4 Ba at 2.63–3.30 Å

b) Cm, 418.8 Å³ per formula unit, relative energy 95.8 kJ/mol
   Ba: 11 to 12 O at 2.48–3.59 Å
   Mg: 5 O at 1.99–2.03 Å
   Ir: 6 O at 1.99–2.15 Å
   O: 2 Ir at 1.99–2.15 Å, 3 to 4 Ba at 2.48–3.59 Å, 0 to 1 Mg at 1.99–2.03 Å

c) P1, 416.7 Å³ per formula unit, relative energy 92.7 kJ/mol
   Ba: 11 to 12 O at 2.43–3.59 Å
   Mg: 5 O at 1.95–2.04 Å
   Ir: 6 O at 1.92–2.17 Å
   O: 0 to 1 Mg at 1.95–2.04 Å, 2 Ir at 1.92–2.17 Å, 3 to 4 Ba at 2.43–3.59 Å

d) P1, 426.2 Å³ per formula unit, relative energy 180.7 kJ/mol
   Ba: 10 to 12 O at 2.55–3.41 Å
   Mg: 4 O at 1.91–2.11 Å
   Ir: 3 to 6 O at 1.87–2.17 Å
   O: 1 to 2 Ir at 1.87–2.17 Å, 3 to 4 Ba at 2.55–3.41 Å, 0 to 1 Mg at 1.91–2.11 Å


## Crystal structures of Ba6N3Br2Cl (±7 meV/atom)

a) P-3m1, 337.7 Å³ per formula unit, relative energy 0 meV/atom; a = 4.109 Å, c = 23.101 Å
   Ba (0.333, 0.667, 0.901): 3 N at 2.79 Å, 3 Cl at 3.29 Å
   Ba (0.000, 0.000, 0.225): 3 N at 2.79 Å, 3 Br at 3.41 Å
   Ba (0.667, 0.333, 0.563): 3 N at 2.79 Å, 3 Br at 3.41 Å
   Br (0.667, 0.333, 0.331): 6 Ba at 3.41 Å
   N (0.667, 0.333, 0.838): 6 Ba at 2.79 Å
   N (0.000, 0.000, 0.500): 6 Ba at 2.79 Å
   Cl (0.000, 0.000, 0.000): 6 Ba at 3.29 Å
b) C2/m, 337.9 Å³ per formula unit, relative energy 3 meV/atom; a = 21.350 Å, b = 4.109 Å, c = 8.064 Å, β = 107.2 °
   Ba (0.576, 0.500, 0.689): 3 N at 2.78 Å, 1 Cl at 3.37 Å, 2 Br at 3.38 Å
   Ba (0.742, 0.000, 0.685): 3 N at 2.78 Å, 3 Br at 3.38 Å
   Ba (0.912, 0.500, 0.695): 3 N at 2.78–2.80 Å, 2 Cl at 3.33 Å, 1 Br at 3.36 Å
   Br (0.667, 0.000, 0.001): 6 Ba at 3.36–3.39 Å
   N (0.000, 0.500, 0.500): 6 Ba at 2.78 Å
   N (0.665, 0.500, 0.497): 6 Ba at 2.78–2.80 Å
   Cl (0.000, 0.000, 0.000): 6 Ba at 3.33–3.37 Å


## Crystal structures of Ba6YI15 (±3 kcal/mol)

1) P-1, 1103.3 Å³ per formula unit, energy above the lowest 10.4 kcal/mol; a = 11.633 Å, b = 11.636 Å, c = 32.629 Å, α = 91.6 °, β = 91.6 °, γ = 90.5 °
   Ba: 7 to 8 I at 3.39–4.54 Å
   Y: 7 I at 3.06–3.21 Å
   I: 0 to 1 Y at 3.06–3.21 Å, 2 to 3 Ba at 3.39–4.54 Å

2) P2_1/c, 957.5 Å³ per formula unit, energy above the lowest 0.0 kcal/mol; a = 15.327 Å, b = 13.831 Å, c = 19.095 Å, β = 108.9 °
   Ba: 8 I at 3.33–4.13 Å
   Y: 6 I at 2.93–3.06 Å
   I: 2 to 4 Ba at 3.33–4.13 Å, 0 to 1 Y at 2.93–3.06 Å


## Crystal structures of Ba8CuSi16 (±7 meV/atom)

1) P1, 699.0 Å³ per formula unit, relative energy 108 meV/atom
   Ba: 7 to 11 Si at 3.10–3.91 Å, 0 to 1 Cu at 3.05–4.06 Å, 6 to 9 Ba at 3.80–5.23 Å
   Cu: 5 Si at 2.36–2.54 Å, 4 Ba at 3.05–4.06 Å
   Si: 2 to 4 Si at 2.35–2.53 Å, 3 to 6 Ba at 3.10–3.91 Å, 0 to 1 Cu at 2.36–2.54 Å
2) P1, 685.4 Å³ per formula unit, relative energy 102 meV/atom
   Ba: 7 to 12 Si at 3.11–4.05 Å, 6 to 8 Ba at 3.92–5.29 Å, 0 to 2 Cu at 3.13–3.45 Å
   Cu: 3 Si at 2.32–2.43 Å, 4 Ba at 3.13–3.45 Å
   Si: 2 to 4 Si at 2.33–2.62 Å, 3 to 6 Ba at 3.11–4.05 Å, 0 to 1 Cu at 2.32–2.43 Å
3) P1, 685.0 Å³ per formula unit, relative energy 84 meV/atom
   Ba: 7 to 13 Si at 3.24–3.99 Å, 0 to 1 Cu at 3.25–3.71 Å, 5 to 8 Ba at 3.95–4.96 Å
   Cu: 4 Si at 2.32–2.44 Å, 5 Ba at 3.25–3.71 Å
   Si: 2 to 4 Si at 2.31–2.55 Å, 3 to 6 Ba at 3.24–3.99 Å, 0 to 1 Cu at 2.32–2.44 Å
____________
-- end --
These tasty little cocktail nibbles are irresistible with a nice glass of sherry by a winter fire, and everyone simply loves them. I wish I could remember...
A very delicious gourmet pizza! If you like smoked salmon and gourmet pizza, this is your gig. I was watching my favorite TV channel, Food Network, when...
Get out your specialty pan and try this little French cake gone American! A Jill O'Conner winner, at least in my book! NOTE: Chef#955508 make a good point....
I came up with this recipe a few days ago when I wanted to make a shrimp salad that did not have pasta or salad greens in it. I added things as I went...